Write out the line below that has "1.19 Å,".

'''
Crystal structures (computed, machine-learned potential, ±0.05 eV/atom)

C8H9NO2
Space group P2_1/c (No. 14), 80 atoms in the conventional cell
Cell: a = 7.103 Å, b = 9.036 Å, c = 12.604 Å, β = 115.63 °
H ×4 at 0.3706 0.4305 0.9990; neighbours 1 C at 1.08 Å
H ×4 at 0.2413 0.2617 0.8298; neighbours 1 C at 1.08 Å
H ×4 at 0.7754 0.0981 0.9303; neighbours 1 C at 1.08 Å
H ×4 at 0.9048 0.2692 0.1001; neighbours 1 C at 1.08 Å
H ×4 at 0.8010 0.0306 0.7581; neighbours 1 O at 0.98 Å
H ×4 at 0.1073 0.4618 0.1964; neighbours 1 N at 1.02 Å
H ×4 at 0.5660 0.5876 0.3995; neighbours 1 C at 1.09 Å
H ×4 at 0.2902 0.5831 0.3515; neighbours 1 C at 1.09 Å
H ×4 at 0.4094 0.7255 0.3049; neighbours 1 C at 1.09 Å
C ×4 at 0.1491 0.3587 0.0626; neighbours 2 C at 1.39 Å, 1 N at 1.41 Å
C ×4 at 0.2420 0.3576 0.9853; neighbours 1 H at 1.08 Å, 2 C at 1.39 Å
C ×4 at 0.1689 0.2613 0.8897; neighbours 1 H at 1.08 Å, 2 C at 1.39 Å
C ×4 at 0.0023 0.1667 0.8701; neighbours 1 O at 1.36 Å, 2 C at 1.39 Å
C ×4 at 0.9058 0.1706 0.9456; neighbours 1 H at 1.08 Å, 2 C at 1.39 Å
C ×4 at 0.9793 0.2660 0.0412; neighbours 1 H at 1.08 Å, 2 C at 1.39 Å
C ×4 at 0.3968 0.5190 0.2211; neighbours 1 O at 1.24 Å, 1 N at 1.34 Å, 1 C at 1.50 Å
C ×4 at 0.4149 0.6080 0.3259; neighbours 3 H at 1.09 Å, 1 C at 1.50 Å
N ×4 at 0.2120 0.4519 0.1619; neighbours 1 H at 1.02 Å, 2 C at 1.34–1.41 Å
O ×4 at 0.9398 0.0719 0.7769; neighbours 1 H at 0.98 Å, 1 C at 1.36 Å
O ×4 at 0.5428 0.5106 0.1925; neighbours 1 C at 1.24 Å
Volume 182.3 Å³ per formula unit, formation energy -0.276 eV/atom

C5H12N2O
Space group Pmn2_1 (No. 31), 40 atoms in the conventional cell
Cell: a = 6.757 Å, b = 5.366 Å, c = 8.571 Å
H ×4 at 0.8230 0.2820 0.0432; neighbours 1 C at 1.09 Å
H ×4 at 0.6759 0.7075 0.3338; neighbours 1 C at 1.09 Å
H ×2 at 0.0000 0.9669 0.1766; neighbours 1 C at 1.09 Å
H ×2 at 0.0000 0.9830 0.6908; neighbours 1 C at 1.09 Å
H ×4 at 0.8672 0.7423 0.7898; neighbours 1 C at 1.09 Å
H ×4 at 0.3678 0.2682 0.5716; neighbours 1 C at 1.09 Å
H ×4 at 0.6913 0.0527 0.9321; neighbours 1 C at 1.09 Å
C ×4 at 0.3207 0.8269 0.4362; neighbours 3 H at 1.09 Å, 1 N at 1.49 Å
C ×2 at 0.0000 0.3782 0.4402; neighbours 1 N at 1.19 Å, 1 O at 1.22 Å
C ×2 at 0.5000 0.1527 0.5741; neighbours 3 H at 1.09 Å, 1 N at 1.49 Å
C ×2 at 0.5000 0.1434 0.2900; neighbours 3 H at 1.09 Å, 1 N at 1.49 Å
N ×2 at 0.5000 0.9882 0.4341; neighbours 4 C at 1.49 Å
N ×2 at 0.5000 0.6367 0.8018; neighbours 1 C at 1.19 Å
O ×2 at 0.5000 0.6096 0.0825; neighbours 1 C at 1.22 Å
Volume 155.4 Å³ per formula unit, formation energy -0.221 eV/atom

CH4N2O
Space group P4/nmm (No. 129), 16 atoms in the conventional cell, origin choice 2
Cell: a = 5.036 Å, c = 5.519 Å
H ×8 at 0.0833 0.7500 0.1078; neighbours 1 N at 1.03 Å
C ×2 at 0.7500 0.7500 0.5048; neighbours 1 N at 1.20 Å, 1 O at 1.20 Å
N ×2 at 0.2500 0.2500 0.7119; neighbours 1 C at 1.20 Å
N ×2 at 0.2500 0.7500 0.0000; neighbours 4 H at 1.03 Å
O ×2 at 0.2500 0.2500 0.2776; neighbours 1 C at 1.20 Å
Volume 70.0 Å³ per formula unit, formation energy -0.480 eV/atom

-----

Reactions of solids, 0 K (computed)

3 BeCl2 + Al2O3 = 3 BeO + 2 AlCl3   -0.69 ± 0.2 eV
3 CdO + 2 GdCl3 = 3 CdCl2 + Gd2O3   -2.28 ± 0.2 eV
CaCl2 + ZnO = CaO + ZnCl2   1.01 ± 0.08 eV
La2O3 + Lu2S3 = La2S3 + Lu2O3   -2.06 ± 0.2 eV
6 AgI + Cd3N2 = 2 Ag3N + 3 CdI2   1.72 ± 0.6 eV
2 CsI + MgSe = Cs2Se + MgI2   2.58 ± 0.18 eV
3 LiF + LuI3 = 3 LiI + LuF3   -0.85 ± 0.07 eV
6 AgI + Nd2Te3 = 3 Ag2Te + 2 NdI3   -0.85 ± 0.5 eV
'''

C ×2 at 0.0000 0.3782 0.4402; neighbours 1 N at 1.19 Å, 1 O at 1.22 Å